
On July 31, 2023, the White House Council on Environmental Quality (CEQ) released the  second phase of its revisions to the National Environmental Policy Act (NEPA) implementing regulations that govern federal environmental review. Titled the “Bipartisan Permitting Reform Implementation Rule,” the proposed rule reflects CEQ’s aim to revise and modernize the regulations and incorporate updates to address recent statutory changes to NEPA in the Fiscal Responsibility Act of 2023.1 Continue Reading White House Council on Environmental Quality Proposes “Phase 2” Revisions to Environmental Review Regulations

The Fiscal Responsibility Act of 2023, signed into law on June 3, raised the U.S. debt limit and ushered in the most significant revisions of the National Environmental Policy Act (NEPA) in its 50+ year history. While the statutory changes are notable and important to understand, most of the changes codify longstanding agency practice and are expected to have only modest effects on environmental reviews, primarily with respect to timelines for completion.

In addition to these statutory changes, energy and infrastructure developers and other stakeholders are awaiting the White House Council on Environmental Quality’s (CEQ’s) “Phase 2” proposed NEPA rule. CEQ will likely seek to harmonize its proposed rule with the new statutory changes and could pose questions for public comment regarding new provisions that may warrant interpretation by CEQ. Congress may pursue additional permitting-related changes in the coming months, as well.

The following is a summary of the key changes to NEPA, placed in relevant context.Continue Reading Amendments to the National Environmental Policy Act (NEPA): Permitting Reform in Context 

On January 6th, the White House Council of Environmental Quality (“CEQ”) released a new Guidance on Consideration of Greenhouse Gas Emissions and Climate Change (“the Guidance”) in permitting decisions, with significant implications for energy and infrastructure projects.  Though this Guidance is effective as of the date of publication, it was issued on an interim basis and CEQ will consider comments until March 10th, after which it could be revised further. 

[calculated results, not part of this text]
~~~
**Electron affinities of radicals, computed (gas phase, 298.15 K, ±1.9 kJ/mol)**

radical: anion; electron affinity (kJ/mol)
FC1CN([S])CCO1: FC1CN([S-])CCO1; 159
[NH]C(=O)C1(N)CC1F: [NH-]C(=O)C1(N)CC1F; 311
[NH]C1(C(N)=O)CC1F: [NH-]C1(C(N)=O)CC1F; 145
~~~
(end of the data)

CEQ’s recommendations will influence the Biden Administration’s analysis of greenhouse gas (“GHG”) emissions in environmental reviews under the National Environmental Policy Act (“NEPA”), applying immediately to all newly proposed actions as well as some on-going NEPA reviews.  While the Guidance is largely framed as a series of recommendations rather than requirements, it highlights best practices for environmental reviews that could help expedite project completions, improve agency decision making, and minimize litigation risks for developers.  Ultimately, CEQ is trying to ensure that agencies and project developers pay sufficient attention to climate impacts, without causing unwarranted delays to agency decision-making, particularly considering that accelerating clean energy infrastructure is a key component of the Biden Admiration’s climate agenda. 

The Guidance seeks to foster a greater understanding of GHG impacts and the tradeoffs among alternatives, thus raising expectations around the quality of federal GHG analyses.  Project developers will want to work closely with federal regulators to ensure the sufficiency of agency NEPA reviews. Failures to do so may provide project opponents a pathway to litigation. Continue Reading White House issues guidance on greenhouse gas analysis in permitting decisions

Today, the IRS released Revenue Procedure 2022-42 to address the reporting requirements for vehicle manufacturers and sellers.  These reporting requirements are prerequisites for purchasers’ eligibility for clean vehicle tax credits under Sections 25E, 30D, and 45W.  Section 30D(d)(3) requires that a manufacturer enter into a written agreement to become a qualified manufacturer, which requires periodic written reports to the IRS.  Similarly, Section 30D(1)(H) requires that the person who sells a vehicle furnish a report to purchasers and the IRS.Continue Reading IRS Releases Reporting Requirements to Determine Eligibility for Clean Vehicle Tax Credits

The Environmental Protection Agency has issued three requests for information regarding recycling issues, a first step towards distributing funds and carrying out mandates contained in the last year’s Infrastructure Investment and Jobs Act, commonly known as the Bipartisan Infrastructure Law. The programs for which EPA is requesting information are primarily

Continue Reading EPA Issues Three Requests for Information Seeking Input on Recycling Topics and Programs

On 30 May 2022, the European Union (“EU”) adopted the revised Regulation on guidelines for trans-European energy infrastructure (No. 2022/869) (the “TEN-E Regulation 2022”), which replaces the previous rules laid down in Regulation No. 347/2013 (the “TEN-E Regulation 2013”) that aimed to improve security of supply, market integration, competition and sustainability in the energy sector. The TEN-E Regulation 2022 seeks to better support the modernisation of Europe’s cross-border energy infrastructures and the EU Green Deal objectives.

The three most important things you need to know about the TEN-E Regulation 2022:

  • Projects may qualify as Projects of Common Interest (“PCI”) and be selected on an EU list if (i) they fall within the identified priority corridors and (ii) help achieve EU’s overall energy and climate policy objectives in terms of security of supply and decarbonisation. The TEN-E Regulation 2022 updates its priority corridors to address the EU Green Deal objectives, while extending their scope to include projects connecting the EU with third countries, namely Projects of Mutual Interest (“PMI”).
  • PCIs and PMIs on the EU list must be given priority status to ensure rapid administrative and judicial treatment.
  • PCIs and PMIs will be eligible for EU financial assistance. Member States will also be able to grant financial support subject to State aid rules.

Continue Reading The European Union Adopted New Rules for the Trans-European Networks for Energy

<<<
Calculated bonds broken and formed (gas phase, 298.15 K, bond dissociation enthalpies in kcal/mol, from a machine-learned potential, ±0.5 kcal/mol)

CCc1ccc(C#N)o1 + N (ammonia) → CN (methylamine) + Cc1ccc(C#N)o1: ΔH 10.7 kcal/mol
  broken: C-C in CCc1ccc(C#N)o1 74.8, N-H in N (ammonia) 107.2
  formed: C-N in CN (methylamine) 84.2, C-H in Cc1ccc(C#N)o1 87.1


# Enthalpies of isomers of C16H25N3O2S, computed (isolated molecules, 298.15 K, machine-learned potential, ±0.3 kcal/mol)

isomer	relative enthalpy (kcal/mol)
N#CN1CN[C@@H]2O[C@@H](CCC[C@H]3OC[C@@H]4CCS[C@H]43)C[C@H]2C1	15.5
N#CN1CN[C@@H]2O[C@@H](CCC[C@@H]3OC[C@@H]4CCS[C@H]43)C[C@H]2C1	11.2
N#CN1CN[C@@H]2O[C@@H](CCC[C@H]3OC[C@@H]4CCS[C@@H]43)C[C@H]2C1	4.5
N#CN1CN[C@@H]2O[C@@H](CCC[C@H]3OC[C@@H]4CCS[C@@H]43)C[C@@H]2C1	0.0
>>>

On April 20, 2022, the cybersecurity authorities of the United States, Australia, Canada, New Zealand, and the United Kingdom—the so-called “Five Eye” governments—announced the publication of Alert AA22-110A, a Joint Cybersecurity Advisory (the “Advisory”) warning critical infrastructure organizations throughout the world that the Russian invasion of Ukraine could expose them “to increased malicious cyber activity from Russian state-sponsored cyber actors or Russian-aligned cybercrime groups.”  The Advisory is intended to update a January 2022 Joint Cybersecurity Advisory, which provided an overview of Russian state-sponsored cyber operations and tactics, techniques, and procedures (“TTPs”).

In its announcement, the authorities urged critical infrastructure network defenders in particular “to prepare for and mitigate potential cyber threats by hardening their cyber defenses” as recommended in the Advisory.Continue Reading International Cybersecurity Authorities Issue Joint Advisory on Russian Cyber Threats to Critical Infrastructure

# Computed enthalpies of isomers (isolated molecules, 298.15 K)

## C11H14O4S (±0.03 eV)

isomer                            ΔH relative to the lowest isomer listed (eV)
CCCOC(=O)c1cccc(S(C)(=O)=O)c1     0.296
CCc1cccc(C(=O)OCS(C)(=O)=O)c1     0.382
CC(C)(C)COC(=O)Oc1cc(C=O)cs1      0.569
CS(=O)(=O)[C@@H](CC=O)COc1ccccc1  1.233
COC(=O)CC(=O)O[C@@H](C)Cc1cccs1   0.000

## C14H11N5O3 (±0.04 eV)

isomer                                     ΔH relative to the lowest isomer listed (eV)
C#Cc1nnc(C(=O)O)c(/C(=C/c2ccc(N)cc2)NO)n1  0.830
COc1oncc1C#Cc1c[nH]cc1NC(=O)c1cc[nH]n1     0.000

## C9H10O3 (±0.02 eV)

isomer                       ΔH relative to the lowest isomer listed (eV)
CC(=O)O[C@@H](O)c1ccccc1     0.000
COc1ccc(OC(C)=O)cc1          0.737
C#CC/C=C/[C@@H](OC=C)C(=O)O  3.392
O=C(O)CCOc1ccccc1            0.266
C#CCC(=O)CCC(=O)C(C)=O       2.501
COCC(=O)c1cccc(O)c1          1.195
COc1cccc(OCC=O)c1            1.765
CC(=O)Oc1ccc(CO)cc1          0.446

## C11H15NO2 (±0.01 eV)

isomer                            ΔH relative to the lowest isomer listed (eV)
COc1ccc(C[C@@H](N)[C@@H]2CO2)cc1  0.000
COc1ccc(C[C@@H](N)[C@H]2CO2)cc1   0.009

## C14H20N4O4 (±0.014 eV)

isomer                                               ΔH relative to the lowest isomer listed (eV)
CO[C@@H]1[C@H](C)Oc2c(NN)cc(C(=O)CC=O)cc2[C@@H]1NN   0.054
CO[C@@H]1[C@H](C)Oc2c(NN)cc(C(=O)CC=O)cc2[C@H]1NN    0.047
CO[C@@H]1[C@@H](C)Oc2c(NN)cc(C(=O)CC=O)cc2[C@@H]1NN  0.000
CO[C@H]1[C@H](C)Oc2c(NN)cc(C(=O)CC=O)cc2[C@@H]1NN    0.043

## C8H18N4S (±0.01 eV)

isomer                               ΔH relative to the lowest isomer listed (eV)
CN[C@@H]1CN(C)[C@@H]2SC[C@@]2(NN)C1  0.728
CN[C@@H]1CN(C)[C@@H]2SC[C@]2(NN)C1   0.000
CN[C@@H]1CN(C)[C@H]2SC[C@]2(NN)C1    0.558
CN[C@@H]1CN(C)[C@H]2SC[C@@]2(NN)C1   0.014

## C7H12O (±0.008 eV)

isomer         ΔH relative to the lowest isomer listed (eV)
O/C=C/CC1CCC1  0.004
O/C=C\CC1CCC1  0.000

## C11H14N2O (±0.01 eV)

isomer                   ΔH relative to the lowest isomer listed (eV)
C(=C\C1CCOCC1)/c1cccnn1  0.000
C(=C/C1CCOCC1)/c1cccnn1  0.050


## Calculated bond dissociation enthalpy by substituent (gas phase, 298.15 K, ±2 kJ/mol)

| substituent | molecule | product | bond dissociation enthalpy (kJ/mol) |
| --- | --- | --- | --- |
| chloro | CSCC(O)CCl | CSC[CH]CCl + [OH] | 398.3 |
| formyl | CSCC(O)CC=O | CSC[CH]CC=O + [OH] | 400.6 |
| dimethylamino | CSCC(O)CN(C)C | CSC[CH]CN(C)C + [OH] | 402.1 |
| methylsulfonyl | CSCC(O)CS(C)(=O)=O | CSC[CH]CS(C)(=O)=O + [OH] | 402.2 |
| H | CSCC(C)O | C[CH]CSC + [OH] | 402.5 |
| cyclopropyl | CSCC(O)CC1CC1 | CSC[CH]CC1CC1 + [OH] | 403.0 |
| ethyl | CCCC(O)CSC | CCC[CH]CSC + [OH] | 403.2 |
| ethynyl | C#CCC(O)CSC | C#CC[CH]CSC + [OH] | 407.5 |

| substituent | molecule | product | bond dissociation enthalpy (kJ/mol) |
| --- | --- | --- | --- |
| dihydroxyboryl | N#Cc1ccc(CPB(O)O)cc1 | N#Cc1ccc([CH]PB(O)O)cc1 + [H] | 347.1 |
| dimethylphosphino | CP(C)PCc1ccc(C#N)cc1 | CP(C)P[CH]c1ccc(C#N)cc1 + [H] | 358.5 |
| benzyl | N#Cc1ccc(CPCc2ccccc2)cc1 | N#Cc1ccc([CH]PCc2ccccc2)cc1 + [H] | 359.9 |
| cyclobutyl | N#Cc1ccc(CPC2CCC2)cc1 | N#Cc1ccc([CH]PC2CCC2)cc1 + [H] | 362.3 |
| 4-aminophenyl | N#Cc1ccc(CPc2ccc(N)cc2)cc1 | N#Cc1ccc([CH]Pc2ccc(N)cc2)cc1 + [H] | 366.3 |
| carboxy | N#Cc1ccc(CPC(=O)O)cc1 | N#Cc1ccc([CH]PC(=O)O)cc1 + [H] | 367.2 |
| chloro | N#Cc1ccc(CPCl)cc1 | N#Cc1ccc([CH]PCl)cc1 + [H] | 367.9 |
| 4-methylphenyl | Cc1ccc(PCc2ccc(C#N)cc2)cc1 | Cc1ccc(P[CH]c2ccc(C#N)cc2)cc1 + [H] | 374.9 |
(end of the data)

This is the twenty-sixth post in our series on “The ABCs of the AJP.”

As we wrap up our blog series on the climate and energy implications of the Biden Administration’s American Jobs Plan (AJP), it is an opportune moment to revisit our journey from A through Z, and reflect on whether the Biden Administration’s proposed investment in infrastructure can set the nation on a path to achieve its 2050 net-zero target.
Continue Reading Zeroing-In on Net-Zero Emissions

This is the twenty-fourth in our series, “The ABCs of the AJP.”

In 2020 alone, the United States suffered 22 separate extreme weather and climate-related disasters that each caused at least $1 billion in damages, for a total of more than $100 billion in losses.  That staggering statistic is not an anomaly, as climate change continues to result in more and more extreme weather events every year.  For example, the Texas freeze that rocked the state earlier this year and killed more than one hundred people, also shut down the state’s significant petrochemical industry, disrupting supply chains nationwide, and caused an estimated $80 billion to $130 billion in direct and indirect economic losses.  Hundreds of deaths are attributed to the unprecedented and record-breaking heat wave of the Pacific Northwest, and a British Columbia village where the highest temperature ever recorded in Canada was devastated by wildfire.  Taking into account these and other weather-related tragedies, the losses become inestimable on a human scale.
Continue Reading X-Treme Weather and the Need for Climate Resiliency